Chapter 8: Torts Flashcards
a breach of a duty owed to another that causes harm
action involved in tort
- a person is harmed by the actions of a business or its employees
- a person is harmed by a product manufactured or distributed by the business
- a business is harmed by the wrongful act of another business or person
negligence-based torts
- wrongdoer owed a duty to the injured party. The legal standard created is often called due care or ordinary care
- the duty of care owed to the injured party wa breached thru some act or omission on the part of the wrongdoer
- There is a causal connection b/t the wrongdoer’s negligent conduct and the resulting harm to the injured party
- injured party suffered actual harm or damage recognized as actionable by law as a result of the negligent conduct
reasonable person
hypothetical person who acts in a reasonable manner under circumstances
the act must have been the cause in fact and the proximate cause of the other’s injury
res ipsa loquitur - the thing speaks for itself
the showing is strong enough to prevent dismissal of the claim w/o further examination.
cause in fact
evidence showing that a defendant’s action or inaction is the actual cause of an injury that would not have occurred but for the defendant’s behavior
sine qua non rule
the injury would not have occurred but for the conduct of the party accused of committing tort
proximate cause
consequence that are too remote or too far removed from negligent conduct will not result in liability
substantial factor test
a legal cause of injury is a cause which is a substantial factor in bringing about the injury
superseding cause
even if negligence occurred, if the causal connection to the resulting harm is broken by an intervening act or event
danger-invites-rescue doctrine
the common law holds the negligent party responsible for the loses suffered by those who attempts to save people who are in danger as the result of the torts of others
Assumption of risk
an injured party who voluntarily assumed the risk of harm arising from the negligent or reckless of conduct of another may not be allowed to recover compensation from such harm
exculpatory clause
comparative negligence
damages are reduced by the % of the injuries caused by the plaintiff’s own negligence
Intentional torts against persons
- state of mind of defendant
- defendant knew or should have known the possible consequence of his act
- knowing that certain results are likely to occur
intentional conduct directed at a person that places the person in fear of immediate bodily harm or offensive contact
unlawful touching, which is intentional physical contact w/o consent
CONSENT: injured party gave permission to the alleged wrongdoer to interfere w a personal right
PRIVILEGE: excuse what would have been a tort if the defendant had acted to further an interest of social importance that deserves protection
stand your ground
person is not required to retreat
false imprisonment
intentional holding, detaining, or confining a person in violation that violates the protected interest in freedom from restraint of movement
infliction of emotional distress
conduct that is so outrageous that it creates severe mental or emotional distress in another person
invasion of privacy
a person’s right to solitude and to be free from unwarranted public exposure
- use of person’s name or picture w/o permission
Pasted in at this point: simulation data
/*
# Bond strengths (computed, gas phase, 298.15 K, ±0.5 kcal/mol)

## C=CCCOP(=O)(O)O

bond,radicals formed,bond dissociation enthalpy (kcal/mol)
C-C,[CH2]C=C (allyl radical) + [CH2]OP(=O)(O)O,76.1
C-H,C=C[CH]COP(=O)(O)O + [H] (hydrogen atom),86.9
C-O,[CH2]CC=C + [O]P(=O)(O)O,93.7
C-H,C=CC[CH]OP(=O)(O)O + [H] (hydrogen atom),99.1
C-C,[CH]=C (vinyl radical) + [CH2]COP(=O)(O)O,101.4
C-H,C=[C]CCOP(=O)(O)O + [H] (hydrogen atom),108.3
C-H,[CH]=CCCOP(=O)(O)O + [H] (hydrogen atom),111.1
O-P,C=CCC[O] + O=[P](O)O,113.0
O-H,C=CCCOP([O])(=O)O + [H] (hydrogen atom),114.9
O-P,C=CCCO[P](=O)O + [OH] (hydroxyl radical),123.5

## CC#CCOP(=O)(O)O

bond,radicals formed,bond dissociation enthalpy (kcal/mol)
C-O,[CH2]C#CC + [O]P(=O)(O)O,78.9
C-H,CC#C[CH]OP(=O)(O)O + [H] (hydrogen atom),89.3
C-H,[CH2]C#CCOP(=O)(O)O + [H] (hydrogen atom),91.8
O-P,CC#CC[O] + O=[P](O)O,112.9
O-H,CC#CCOP([O])(=O)O + [H] (hydrogen atom),115.2
C-C,[C]#CC + [CH2]OP(=O)(O)O,122.3
O-P,CC#CCO[P](=O)O + [OH] (hydroxyl radical),123.6
C-C,[CH3] (methyl radical) + [C]#CCOP(=O)(O)O,127.2

## CC(=O)COP(=O)(O)O

bond,radicals formed,bond dissociation enthalpy (kcal/mol)
C-C,C[C]=O (acetyl radical) + [CH2]OP(=O)(O)O,86.3
C-C,[CH3] (methyl radical) + O=[C]COP(=O)(O)O,88.4
C-H,CC(=O)[CH]OP(=O)(O)O + [H] (hydrogen atom),89.3
C-O,[CH2]C(C)=O + [O]P(=O)(O)O,89.5
C-H,[CH2]C(=O)COP(=O)(O)O + [H] (hydrogen atom),96.7
O-P,CC(=O)C[O] + O=[P](O)O,115.5
O-H,CC(=O)COP([O])(=O)O + [H] (hydrogen atom),117.1
O-P,CC(=O)CO[P](=O)O + [OH] (hydroxyl radical),125.6

## CC(C)COP(=O)(O)O

bond,radicals formed,bond dissociation enthalpy (kcal/mol)
C-C,[CH3] (methyl radical) + C[CH]COP(=O)(O)O,89.7
C-C,C[CH]C (isopropyl radical) + [CH2]OP(=O)(O)O,89.8
C-O,[CH2]C(C)C + [O]P(=O)(O)O,94.3
C-H,C[C](C)COP(=O)(O)O + [H] (hydrogen atom),97.6
C-H,CC(C)[CH]OP(=O)(O)O + [H] (hydrogen atom),99.1
C-H,[CH2]C(C)COP(=O)(O)O + [H] (hydrogen atom),102.5
O-P,CC(C)C[O] + O=[P](O)O,113.1
O-H,CC(C)COP([O])(=O)O + [H] (hydrogen atom),114.1
O-P,CC(C)CO[P](=O)O + [OH] (hydroxyl radical),123.4

## CN(C)COP(=O)(O)O

bond,radicals formed,bond dissociation enthalpy (kcal/mol)
C-N,[CH3] (methyl radical) + C[N]COP(=O)(O)O,81.5
C-N,C[N]C + [CH2]OP(=O)(O)O,86.9
C-O,[CH2]N(C)C + [O]P(=O)(O)O,91.5
C-H,[CH2]N(C)COP(=O)(O)O + [H] (hydrogen atom),95.7
C-H,CN(C)[CH]OP(=O)(O)O + [H] (hydrogen atom),97.1
O-H,CN(C)COP([O])(=O)O + [H] (hydrogen atom),114.5
O-P,CN(C)C[O] + O=[P](O)O,114.8
O-P,CN(C)CO[P](=O)O + [OH] (hydroxyl radical),123.9

## COCOP(=O)(O)O

bond,radicals formed,bond dissociation enthalpy (kcal/mol)
C-O,[CH3] (methyl radical) + [O]COP(=O)(O)O,83.4
C-O,C[O] (methoxy radical) + [CH2]OP(=O)(O)O,91.4
C-O,[CH2]OC + [O]P(=O)(O)O,95.0
C-H,CO[CH]OP(=O)(O)O + [H] (hydrogen atom),98.6
C-H,[CH2]OCOP(=O)(O)O + [H] (hydrogen atom),99.0
O-P,COC[O] + O=[P](O)O,111.0
O-H,COCOP([O])(=O)O + [H] (hydrogen atom),115.5
O-P,COCO[P](=O)O + [OH] (hydroxyl radical),123.9

## COP(=O)(O)O (methyl phosphate)

bond,radicals formed,bond dissociation enthalpy (kcal/mol)
C-O,[CH3] (methyl radical) + [O]P(=O)(O)O,91.2
C-H,[CH2]OP(=O)(O)O + [H] (hydrogen atom),100.1
O-P,C[O] (methoxy radical) + O=[P](O)O,112.7
O-H,COP([O])(=O)O + [H] (hydrogen atom),114.3
O-P,CO[P](=O)O + [OH] (hydroxyl radical),123.5

## N#CCCOP(=O)(O)O

bond,radicals formed,bond dissociation enthalpy (kcal/mol)
C-C,[CH2]C#N + [CH2]OP(=O)(O)O,84.4
C-H,N#C[CH]COP(=O)(O)O + [H] (hydrogen atom),94.1
C-O,[CH2]CC#N + [O]P(=O)(O)O,94.6
C-H,N#CC[CH]OP(=O)(O)O + [H] (hydrogen atom),99.8
O-P,N#CCC[O] + O=[P](O)O,114.0
*/
- intrusion into a person’s solitude
- the placing of a person in a false light
- the public exposure of facts that are private in nature
- intentional false communication that injures a person’s reputation or good name
- slander is the tort if defamatory is spoken
- libel if it’s printing, writing, picture, broadcast
- elements (1) making a false or defamatory statement abt another person, (2) publishing or communicating the statement to a third person, (3) causing harm to the person abt whom the statement was made
defamation per se
statements that are presumed by law to be harmful to the person to whom they were directed and therefore require no proof of harm or injury
absolute privilege
an immunity applied in those situations where public policy favors complete freedom of speech
conditional privilege
eliminates liability when the false statement was published in good faith and w proper motives, such as for business purpose
Constitutional privilege
protects members of press who publish opinion material abt public officials, figures, or person of legitimate public interest
- disregarded if statement was made with ACTUAL MALICE ~ made with reckless disregard for the truth